Why Startups Should Opt For A Digital Marketing Company
Digital Marketing

Why Startups Should Opt For A Digital Marketing Company

With the increase in technology, we can say that we live in a digital world where our maximum decisions are dependent on the online presence of different industries. Gone are those days when the brands would do business merely dependent on the years of its existence and for the quality products they would provide. Although these renowned businesses are still doing well and are held in high esteem they are not the only brands that the consumers are attracted to. We are surrounded by the scores of industries that have rooted deep their stand with the help of a digital marketing company that too in a short period of time.

We are living in a time where, if you wish to kick-start your start up you need not worry about competing with these big names. Opting for the digital marketing company who would provide you effective digital marketing campaigns will at least make you a ruby, if not a diamond, in your niche. This ensures that even you are facing with the bigger brands you will not be sidelined. Your strong online identity will highlight your business alluring extra traffic. Also, the campaigns run by a digital marketing company will give you significant results, may it be traffic, leads or conversion.

Digital marketing can serve as a totally different ballgame for the startups, breaking all the barriers set by the traditional business. We have come across an eye-opening survey of the startups that states your startup needs to face a few challenges to keep pace with the competition and the constantly changing technology landscape.

Entrepreneurship is a new mantra and new businesses are growing at a pace never seen before. However, about 50% of the startups face failure with the first 4 years and fall flat. We probed the various reasons out of which one is bad marketing.

Apart from the failure fears, there are tons of other reasons proving why a startup must opt for a reliable digital marketing company.

1. Brand Identity creation

Now, what is brand identity? Elements of the business that are visually available like its logo, typeface, taglines and many other that makes the brand stand out from the crowd are the entities of the brand identity. Creating a brand identity is easy but the difficult part lies in the question that how will you make people aware of your brand. Traditional marketing may cost you beyond your expectations, therefore, the best option you have with you is online marketing.

2. Social Media Awareness

There are over 1 billion active people in the world interacting with the social media every day. If you are finding out the ways the number speaks for itself. Once you make your online presence strong the mouth promotion will automatically trigger your success and help you reach your summit.

3. Increased lead generation

The task of generating the most qualified lead can be accomplished only by the well-versed online marketing experts. They practice content marketing, e-mail marketing, and social media marketing to generate leads for your business. Digital marketing companies create an online buzz by providing e-book, newsletters, webinars and a lot more.

4. Reputation Management

Your customers will mostly choose Google and different search engines to get a glimpse about the quality of your service and products. They testify you with the reviews, client’s testimonials and analyze your reputation. Digital marketing is responsible for your brand awareness, also track your online reputation and take essential steps.

5. Optimization of the conversion rates

One can measure the digital analytics and alter the strategies if the observation speaks so. This is the key role online campaign plays for your brand. To optimize the conversion rates you must know the ratio of present conversions. Only an expert with the in-depth knowledge of Google analytics will understand the metrics and act accordingly.

You just saw how effective a digital marketing company can prove to your business. It will give you quicker, impacting and affordable avenues. It permits you to measure and analyze everything statistically.

If you wish to explore further and know about the importance of the digital marketing for the startups, feel free to call Global Infocloud and we will provide you with the further insights into the world of web and help you understand the complete workflow of online marketing and promotion. So allow us to help you enhance your knowledge, resolve the queries and plan a success-oriented startup.

[Exercise]
How many lines further on contain "c1ccco1"?

[Given]
<<<
Electron affinities of radicals, computed (gas phase, 298.15 K, machine-learned potential, ±0.4 kcal/mol)

radical,anion,electron affinity (kcal/mol)
[C]#CCCC=[N+]=[N-],[C-]#CCCC=[N+]=[N-],72.8


Effects of one substituent, calculated (isolated molecules, 298.15 K, ±0.5 kcal/mol)

**Bond dissociation enthalpy**

substituent: molecule, product, bond dissociation enthalpy (kcal/mol)
carbamoyl: C=CC(OC(C)=O)C(N)=O, [CH]=CC(OC(C)=O)C(N)=O + [H], 111.4
2-furyl: C=CC(OC(C)=O)c1ccco1, [CH]=CC(OC(C)=O)c1ccco1 + [H], 112.0
difluoromethyl: C=CC(OC(C)=O)C(F)F, [CH]=CC(OC(C)=O)C(F)F + [H], 112.4
2-thienyl: C=CC(OC(C)=O)c1cccs1, [CH]=CC(OC(C)=O)c1cccs1 + [H], 111.8
mercapto: C=CC(S)OC(C)=O, [CH]=CC(S)OC(C)=O + [H], 112.3
4-(trifluoromethyl)phenyl: C=CC(OC(C)=O)c1ccc(C(F)(F)F)cc1, [CH]=CC(OC(C)=O)c1ccc(C(F)(F)F)cc1 + [H], 112.2
4-pyridyl: C=CC(OC(C)=O)c1ccncc1, [CH]=CC(OC(C)=O)c1ccncc1 + [H], 112.1
amino: C=CC(N)OC(C)=O, [CH]=CC(N)OC(C)=O + [H], 112.1
2-oxopropyl: C=CC(CC(C)=O)OC(C)=O, [CH]=CC(CC(C)=O)OC(C)=O + [H], 111.7
2-hydroxyethyl: C=CC(CCO)OC(C)=O, [CH]=CC(CCO)OC(C)=O + [H], 111.7
4-methylphenyl: C=CC(OC(C)=O)c1ccc(C)cc1, [CH]=CC(OC(C)=O)c1ccc(C)cc1 + [H], 111.9
tert-butyl: C=CC(OC(C)=O)C(C)(C)C, [CH]=CC(OC(C)=O)C(C)(C)C + [H], 111.5

**Deprotonation enthalpy**

substituent: molecule, product, deprotonation enthalpy (kcal/mol)
2-furyl: C1=CN(c2ccco2)C=CN1, C1=CN(c2ccco2)C=C[N-]1, 355.9
acetamido: CC(=O)NN1C=CNC=C1, CC(=O)NN1C=C[N-]C=C1, 347.6
aminomethyl: NCN1C=CNC=C1, NCN1C=C[N-]C=C1, 358.5
tert-butyl: CC(C)(C)N1C=CNC=C1, CC(C)(C)N1C=C[N-]C=C1, 360.0
ethyl: CCN1C=CNC=C1, CCN1C=C[N-]C=C1, 363.1
nitro: O=[N+]([O-])N1C=CNC=C1, O=[N+]([O-])N1C=C[N-]C=C1, 336.2
difluoromethyl: FC(F)N1C=CNC=C1, FC(F)N1C=C[N-]C=C1, 354.2
allyl: C=CCN1C=CNC=C1, C=CCN1C=C[N-]C=C1, 361.4
trimethylsilyl: C[Si](C)(C)N1C=CNC=C1, C[Si](C)(C)N1C=C[N-]C=C1, 363.1
fluoromethyl: FCN1C=CNC=C1, FCN1C=C[N-]C=C1, 359.7
cyclobutyl: C1=CN(C2CCC2)C=CN1, C1=CN(C2CCC2)C=C[N-]1, 362.4
propargyl: C#CCN1C=CNC=C1, C#CCN1C=C[N-]C=C1, 362.2

**Diels-Alder reaction with 1,3-butadiene with C=CC=C**

substituent: molecule, product, reaction enthalpy (kcal/mol)
4-nitrophenyl: C=COCc1ccc([N+](=O)[O-])cc1, O=[N+]([O-])c1ccc(COC2CC=CCC2)cc1, -38.2
amino: C=COCN, NCOC1CC=CCC1, -36.8
nitro: C=COC[N+](=O)[O-], O=[N+]([O-])COC1CC=CCC1, -40.9
dihydroxyboryl: C=COCB(O)O, OB(O)COC1CC=CCC1, -37.4
methylsulfonyl: C=COCS(C)(=O)=O, CS(=O)(=O)COC1CC=CCC1, -41.0
benzyl: C=COCCc1ccccc1, C1=CCC(OCCc2ccccc2)CC1, -37.1
dimethylamino: C=COCN(C)C, CN(C)COC1CC=CCC1, -36.9
4-fluorophenyl: C=COCc1ccc(F)cc1, Fc1ccc(COC2CC=CCC2)cc1, -38.0
carboxy: C=COCC(=O)O, O=C(O)COC1CC=CCC1, -39.0
tert-butyl: C=COCC(C)(C)C, CC(C)(C)COC1CC=CCC1, -37.0
oxiranyl: C=COCC1CO1, C1=CCC(OCC2CO2)CC1, -37.7
ethynyl: C#CCOC=C, C#CCOC1CC=CCC1, -38.3


**Bond strengths (computed, isolated molecules, 298.15 K, ±0.5 kcal/mol)**

O=C(O)c1ccc2nc(F)[nH]c2c1

| bond | radicals formed | bond dissociation enthalpy (kcal/mol) |
| --- | --- | --- |
| C-O | O=[C]c1ccc2nc(F)[nH]c2c1 + hydroxyl radical, [OH] | 109.6 |
| C-C | O=[C]O + Fc1nc2cc[c]cc2[nH]1 | 108.1 |
| C-F | O=C(O)c1ccc2n[c][nH]c2c1 + fluorine atom, [F] | 130.0 |
| O-H | [O]C(=O)c1ccc2nc(F)[nH]c2c1 + hydrogen atom, [H] | 109.5 |
| C-H | O=C(O)c1[c]cc2nc(F)[nH]c2c1 + hydrogen atom, [H] | 114.3 |
| C-H | O=C(O)c1c[c]c2nc(F)[nH]c2c1 + hydrogen atom, [H] | 115.2 |
| N-H | O=C(O)c1ccc2c(c1)[N]C(F)=N2 + hydrogen atom, [H] | 97.5 |
| C-H | O=C(O)c1[c]c2[nH]c(F)nc2cc1 + hydrogen atom, [H] | 115.2 |
>>>

[Solution]
1